Chapter 4: Ch. 4 The shinobi hidden in Hodge village
"Jenny I just turned 5, why haven't I got my powers?"
"host must have some patience it's midnight the night of your birth, you wont receive your gift until the exact moment you were born onto this world I can make a countdown if host would like?"
"haha perfect."
….. Initializing, ding host found error in system functionality Reward " Disciple Kit added to host and friends system"
"Hey system what is that? And what flaw in system?"
"The disciple allows host and friend to take up to 3 people (currently) and teach them how to use otherworldly energy such as Chakra, Haki and so on."
" Hahahahah Samuel oh Samuel you let me live with the stars of the show and let me be their first teacher, Now time to go teach Asta, Yuno and the geezer how to be shinobi and grab a little of that protagonist plot armor hahahahahahah."
"Host I suggest you stop laughing out loud it is midnight and everyone in the church can hear you"
" Oops" He looks up to see Asta, Yuno and the father have all come outside the church and are now looking upward in the direction of him on the roof.
The way the father looks at him makes young Magnus feel guilty. " Alright, Alright I was wrong father but you have to trust me when we wake up later today you, Yuno, and Little Asta will begin your training in ninjutsu". The father just looks at him and makes a sad expression Magnus knows its because the Father thinks that he likes ninjas so much in homage to his late parents. He just nods and says "okay now Magnus come down we don't want to wake up the other villagers." Magnus notices the sad expression, so he decides to show a little something to show the Father he's not a nut case, He makes a quick hand sign and a second Magnus appears beside the trio who are then baffled.
"Father I won't be the one to save the church I will just give you the strength to do it yourself." He says standing between them. "Asta, Yuno I want you two to become so powerful that no one can look down on you." More shockingly a third Magnus speaks from behind them. "Magic is just one path to power, let me show you the way of the ninja." With a puff of smoke all three vanish.
"AMAZING did you see big brother Magnus, Yuno he was just sitting on the roof and now he is inside the church he's so fast, is that a ninja? Are magic knights that fast? How much mana did you feel? Does he have a lot?" Asta pretty much screams all this at Yuno while looking at the retreating Magnus with sparkling eyes causing the later to have a chill.
" I have no idea." Yuno replies with a look on his face as to say we both grew at the same church idiot kind of face then walks away.
Asta began to leave as well but he hears the mumbling of the Father " He didn't use an ounce of magic but how?" Asta gets a big grin runs back into the church trying to catch up to Magnus.
~ two years later ~
"How did you get caught like this?" The area in front of the church had been cleared to make a training ground reminiscent of the one in the hidden leaf, Magnus used wood style to make a small forest around the yard and water style to make a pond. In the middle was three wooden posts side by side, with Asta tied upside down to the middle one. Yuno squats so that he's eye level with his brother. "You have to be more careful of traps."
"I know, that last one caught me by surprise!"
"That is the idea…"
"Just hurry up and cut me down!"
"Good afternoon." To their surprise, Magnus is sitting on the post above Asta. "You guys have been training pretty hard for the two years. Asta though you haven't developed any magic power-"
"It'll come in soon just you wait!"
"…Like I was saying your tireless practice in ninjutsu more than makes up for it. You've got the moves down, but your lack of caution and foolhardiness is a fatal flaw. Proven by your current predicament. Your mind is a weapon as well keep it sharp."
"Got It! But umm could someone help me out, I'm getting kinda dizzy."
While Yuno uses a kunai to cut through the ropes Magnus keeps talking. "Yuno, though you carry more ninja like qualities than Asta I'm not sure why you can't control chakra at all."
"I'll keep working, I almost have it figured out."
"Don't worry about ninjutsu, as a matter of fact I won't be trying to teach you anymore."
"What!? Why? I just need a little more time!"
"Your magic abilities are enough to match the magicless Asta, and with magic circuits your growth as a mage is exceptional. So that's where your training will focus for now (Maybe the system won't let me have both protagonists… If that's the case, he may be more suited to Sammy's powers so I'll see if I can work out a student exchange or something later). When the time comes, I know of someone who could help with learning new abilities. Even more than that, both of your skill with the sword impresses me. I think you two are ready for your first mission."
"Really? We finally get a mission?!"
"What are we going to do?"
"It's going to be a hunting trip. Before that I almost forgot I have a gift for you two." From the pouch he kept strapped to his leg he produced two black headbands with metal forehead protectors. On the metal plate was a simple engraving of a sword. "As of today I recognize you both as the first honorary ninja of Hodge Village, after yours truly of course. Wear these with pride and keep working hard."
"SO COOL!" Asta quickly ties his headband around his head "Thanks bro!"
"Thank you, we'll get even stronger for sure." Yuno ties his around his waist like a belt.
"I know you guys will make me proud, and tonight's mission is an excellent opportunity to show it. There is a pack of wild boar that's been terrorizing nearby villages and their crops. If left alone we may not even have pot potatoes to eat very soon. I hear they are fairly smart and have sturdy bodies so we should exercise caution when we deal with them. They usually show up late at night, so we'll wait for a while to go."
Shortly after sundown the three set out under the cover of darkness. It was particularly quiet out because of the boars, even the more shady villagers thought it safer to stay indoors. Magnus leaped across the rooftops scanning for even the slightest of clues with red eyes. Asta and Yuno were silently racing behind him to see who could find the wild beasts first. After a couple of hours of searching Asta plops down on top of someone's house.
"What are you doing Asta? Don't tell me you're quitting already?"
"I'm just taking a break. Can't hunt on an empty stomach." Asta pulls a steamed potato out of his ninja pouch and starts eating "Want some?"
The article is interrupted here by numbers from a calculation:
<<<
Relaxed crystal structures (calculated, machine-learned potential, ±0.05 eV per atom)

### FeH24C2N6S2O14
Space group P2_1/c (No. 14), 98 atoms in the conventional cell
Cell: a = 9.932 Å, b = 7.561 Å, c = 11.979 Å, β = 96.81 °
Fe ×2; neighbours 6 O at 2.10–2.12 Å
H ×4; neighbours 1 O at 0.98 Å
H ×4; neighbours 1 O at 0.97 Å
H ×4; neighbours 1 O at 0.98 Å
H ×4; neighbours 1 O at 0.98 Å
H ×4; neighbours 1 O at 0.98 Å
H ×4; neighbours 1 O at 0.97 Å
H ×4; neighbours 1 N at 1.01 Å
H ×4; neighbours 1 N at 1.01 Å
H ×4; neighbours 1 N at 1.01 Å
H ×4; neighbours 1 N at 1.01 Å
H ×4; neighbours 1 N at 1.01 Å
H ×4; neighbours 1 N at 1.01 Å
C ×4; neighbours 3 N at 1.32 Å
S ×4; neighbours 4 O at 1.47 Å
N ×4; neighbours 2 H at 1.01 Å, 1 C at 1.32 Å
N ×4; neighbours 2 H at 1.01 Å, 1 C at 1.34 Å
N ×4; neighbours 2 H at 1.01 Å, 1 C at 1.33 Å
O ×4; neighbours 2 H at 0.97 Å, 1 Fe at 2.10 Å
O ×4; neighbours 2 H at 0.97 Å, 1 Fe at 2.12 Å
O ×4; neighbours 2 H at 0.98 Å, 1 Fe at 2.12 Å
O ×4; neighbours 1 S at 1.47 Å
O ×4; neighbours 1 S at 1.47 Å
O ×4; neighbours 1 S at 1.47 Å
O ×4; neighbours 1 S at 1.49 Å
Volume 446.6 Å³ per formula unit, formation energy -45.13 eV per formula unit

### FeH8C4N6S4
Space group P-1 (No. 2), 23 atoms in the conventional cell
Cell: a = 3.839 Å, b = 7.496 Å, c = 10.089 Å, α = 83.99 °, β = 81.44 °, γ = 76.17 °
Fe ×1; neighbours 2 N at 2.06 Å, 4 S at 2.59–2.62 Å
H ×2; neighbours 1 N at 1.01 Å
H ×2; neighbours 1 N at 1.01 Å
H ×2; neighbours 1 N at 1.01 Å
H ×2; neighbours 1 N at 1.01 Å
C ×2; neighbours 1 N at 1.18 Å, 1 S at 1.62 Å
C ×2; neighbours 2 N at 1.32 Å, 1 S at 1.74 Å
S ×2; neighbours 1 C at 1.62 Å
S ×2; neighbours 1 C at 1.74 Å, 2 Fe at 2.59–2.62 Å
N ×2; neighbours 1 C at 1.18 Å, 1 Fe at 2.06 Å
N ×2; neighbours 2 H at 1.01 Å, 1 C at 1.32 Å
N ×2; neighbours 2 H at 1.01 Å, 1 C at 1.32 Å
Volume 278.1 Å³ per formula unit, formation energy -2.69 eV per formula unit

### Fe3H16C4N4Se4
Space group C2/c (No. 15), 124 atoms in the conventional cell
Cell: a = 16.993 Å, b = 7.719 Å, c = 11.753 Å, β = 122.99 °
Fe ×4; neighbours 4 N at 2.02 Å, 2 Se at 2.52 Å
Fe ×8; neighbours 4 Se at 2.36–2.42 Å
H ×8; neighbours 1 N at 1.02 Å
H ×8; neighbours 1 N at 1.02 Å
H ×8; neighbours 1 C at 1.09 Å
H ×8; neighbours 1 C at 1.09 Å
H ×8; neighbours 1 C at 1.09 Å
H ×8; neighbours 1 N at 1.02 Å
H ×8; neighbours 1 C at 1.09 Å
H ×8; neighbours 1 N at 1.02 Å
C ×8; neighbours 2 H at 1.09 Å, 1 N at 1.48 Å, 1 C at 1.51 Å
C ×8; neighbours 2 H at 1.09 Å, 1 N at 1.48 Å, 1 C at 1.51 Å
Se ×8; neighbours 3 Fe at 2.41–2.52 Å
Se ×8; neighbours 2 Fe at 2.36 Å
N ×8; neighbours 2 H at 1.02 Å, 1 C at 1.48 Å, 1 Fe at 2.03 Å
N ×8; neighbours 2 H at 1.02 Å, 1 C at 1.48 Å, 1 Fe at 2.02 Å
Volume 323.3 Å³ per formula unit, formation energy -7.21 eV per formula unit

### FeSn4H24C8N2Se10
Space group I-4 (No. 82), 98 atoms in the conventional cell
Cell: a = 9.809 Å, c = 15.226 Å
Fe ×2; neighbours 4 Se at 2.46 Å
Sn ×8; neighbours 4 Se at 2.47–2.55 Å
H ×8; neighbours 1 C at 1.09 Å
H ×8; neighbours 1 C at 1.09 Å
H ×8; neighbours 1 C at 1.09 Å
H ×8; neighbours 1 C at 1.09 Å
H ×8; neighbours 1 C at 1.09 Å
H ×8; neighbours 1 C at 1.09 Å
C ×8; neighbours 3 H at 1.09 Å, 1 N at 1.49 Å
C ×8; neighbours 3 H at 1.09 Å, 1 N at 1.49 Å
Se ×8; neighbours 2 Sn at 2.52–2.55 Å
Se ×4; neighbours 2 Sn at 2.54 Å
Se ×8; neighbours 1 Fe at 2.46 Å, 1 Sn at 2.47 Å
N ×2; neighbours 4 C at 1.49 Å
N ×2; neighbours 4 C at 1.49 Å
Volume 732.5 Å³ per formula unit, formation energy -11.65 eV per formula unit
>>>
The article goes on here.
"No, and don't talk with your mouth full. Hurry up before we fall behind."
Asta nearly chokes when loud bloodcurdling squeals fill the air "*cough cough* What was that!?"
"Now you're using your head! Why didn't I think of baiting them earlier?" Magnus appears and pats Asta on the back, before going to meet them at the edge of the village. The squeals quickly get louder as the ground begins to tremble and dust kicks up in the distance. "Wow they're coming fast, and there's quite a few of them too…" his sharingan can easily see each and every one coming on the horizon.
"Whoa! They're friggin' huge!" A starry eyed Asta admires the oncoming beasts that are at least twice as big as a regular wild hogs.
"So how are we going to take care of them Magnus?"
"You tell me."
"WHAT!" Both brothers are shocked by the response. As their leader this would be the perfect time to hand out orders for a well thought out strategy.
"There are thirteen wild boar in that crowd, I want you to defeat them all with any weapons in your arsenal. That's your mission, simple right? Oh and don't let them get close to the village either, you'll be fixing whatever is destroyed."
"Just us? What about you?"
"You two should be more than enough for a few slabs of meat. I'll be watching from right here…I got it! To sweeten the deal whoever gets the most kills will win a special prize." He holds out his hands and green lines trace a katana identical to the sword wielded by Orochimaru in the anime. "This is the Kusanagi sword, which can cut through almost anything and can have it's length altered at the users whim."
"Too bad I'm going to win it first."
"Not if I get more of them!"
"Alright mission start!"
Asta and Yuno take off immediately like little blurs. Yuno ascends to the air above and Asta races across the ground below.
"Watch this! Shadow clone jutsu!" POOF! From a cloud of smoke Asta charges straight forward and two more of him drop back and weave hand signs. "Fire style: Fireball jutsu!" They fire off a small fireball each and they combine into one several meters in diameter. It passes Asta and crashes into the first boar launching it into the air, and Asta slashes through it's exposed belly. "YEAH I got it!" Although he got a clean first kill the rest of the stampede are steps away from trampling him to dust. Suddenly they smash into a wall of wind that pushes them to the side leaving Asta unharmed. "Hahaha thanks for the save!"
"No problem." Yuno descends and quickly finishes a disoriented boar with a wind coated slash to even the score. "That leaves eleven of them... Stay on your guard this time."
"I won't slip up again." Asta readies his blade with an excited grin as the remaining animals circle around them. "Here I come Porkchops!"
"Wait Asta I have a plan."
"What will you do now?" Magnus reclines on the rooftop eating a pot potato while he watches them. "These swine should make good test subjects for your developing skills. Soon I'll make you as strong as an entire magic knight's squad before you even get your grimoires HAHAHAHA! They'll be perfect warriors, not to mention my loyal little brothers."
The brothers stand back to back watching for an opening in the circling herd.
"You ready Asta?"
" Let's do it!"
A spiraling gust of wind creates a dust storm effectively blinding the whole herd. Asta again creates two clones who quickly weave hand signs.
"Fire style: Pheonix flower jutsu!" Asta's clones spew a shower of embers at the boar. The wind from Yuno's wind carries the flames causing the entire area to become enveloped in a blazing twister. Trapped in the flames the herd of boar fearfully back towards the center, forgetting all about the firestorm's creators. Two flaming swords zip through the crowd and deliver multiple slashes. Though they did heavy damage the attacks were not fatal as they sacrificed accuracy for speed. Bursting out of opposite ends of the flames the they turn back to see their prey still alive. "We didn't finish them!"
"I know! This next attack will end it!" Yuno clenches a fist towards the flames and the cyclone compresses itself smaller and tighter. The aroma of charred pork started to fill the air with the squealing, but the animals suffering didn't last much longer as an Army of Asta come falling down on them with swords coated in highly unstable lightning chakra.
"Lightning oppression one hundred horizontal slashes!"
"After only a year of training with me they've developed such fierce combo attacks? A little overkill but I really ought to give them more credit. Even Jonin would find themselves hard pressed against these little kids."
The impact of the Astas' rain of clones causes a huge explosion of fire and lightning that would have blown away a large portion of the village if Yuno hadn't used all his strength to make the explosion maintain a spiral shape until he was able to disperse it. All that was left was a burnt patch of earth and a few chunks of roasted meat. Asta pulls a piece off of one and eats it. "Hmm it's got a smoky flavor to it. Try some Yuno!"
"I'm fine."
"Suit yourself, this is really good." Asta happily keeps eating.
"Great work! You've skillfully completed your first mission." Magnus appears beside them startling them both, something they still haven' got used to. "Not only that, you did it without costing a single coin in property damage. Asta your use of the shadow clones to make your jutsu more powerful was textbook. Yuno your control over the wind was superb. Even with the exploding fire and lightning you were able to keep it all confined to this one spot."
"Since we did good can we start advanced training?"
"Naturally…How does that boar taste?"
"It's so amazing! Try some! You gotta pick under the burnt part though."
Magnus eats some too and is surprised by how good it is, even without any seasoning. "(If there was a whole horde like that their young can't be too far…if we find them maybe we could start raising them and provide meat to the area…for a small price of course. Once I expand I can take over business from the people who provide meat to the restaurants and nobles too. I'll make a killing out here!) HAHAHAHA!"
"Was it really that good?" Magnus' over the top reaction made Yuno reconsider if the food was worth a try. He tears off a tiny piece for himself. To Magnus' and Asta's surprise he drew his sword after a taste.
"Woah woah! What's wrong Yuno?"
"We should carve this and bring it back to the church..." Yuno begins carving the meat.
"Wow Yuno…Oh that reminds me, Asta won twelve to one. He gets the Kusanagi sword." He recreates the blade and hands it to Asta. "Make sure you put it to good use."
"AWESOME!" Hugging the sword.
"Even though you had a coordinated attack Asta's slashes finished them all. Your attacks while they added up weren't very accurate. Your help made sure he didn't miss if anything."
"No way…"
"Remember my eyes see all. You also did a great job cooking them afterword if that's any consolation."
"I-I…I'll win next time for sure." Accepting his current defeat, Yuno just made up his mind to do better in the next mission. Like his brother Magnus told them the only thing that mattered on your way to the top was 'results'.
"That's the spirit. Let's hurry back before the other villagers come check the commotion."